Pilar Marrero

Are Latino voters in Southern California being courted like kingmakers yet?

Angelenos hold up signs reading "Latinos for Caruso"
Latino supporters of mayoral candidate Rick Caruso gather at a Nicaraguan restaurant in Los Angeles on Aug. 11.
(Luis Sinco / Los Angeles Times)

Latino voters in Boyle Heights, probably Los Angeles’ most historic Latino/Chicano neighborhood, have seen more than their usual share of door canvassers and have gotten plenty of phone calls and text messages from a particular mayoral candidate: Rick Caruso.

I know, because I am one of them.

Just last week I got this text (in Spanish): “Pilar, I am Lupe, with the Rick Caruso campaign, he recognizes the importance of the Latino community, and he will focus on good jobs and affordable housing. Can he count on your vote?”

In the last three months, I have had two Latinas come to my door for Caruso, at least two phone calls and plenty of text messages. As far as I can tell, Rep. Karen Bass, the other candidate for mayor, doesn’t seem to be doing much direct contact in this neighborhood, though she did attend the Mexican Independence Day parade on Sunday. Result: There are at least three Caruso signs on front yards on my street.


As the second-largest group of voting-age Americans, Latinos can be a powerful and stabilizing force in politics, but misconceptions about this multiracial community persist.

I am surprised because, as a Latina who always votes — “a likely voter” since becoming a citizen 22 years ago — I have rarely been contacted directly by local campaigns when I lived in other areas of L.A. This time, Caruso seems to want to be my personal friend.

A billionaire mall-builder, Caruso has a lot of money, and he has invested lots of it in his campaign for mayor, hoping to peel away segments of the Latino vote that may include moderate Democrats, independents, Catholics or those wanting more tough love — or a tougher hand — on crime and homelessness.

He has also campaigned hard in the Asian American/Pacific Islander community, because it might be easier to find some undecided and untapped moderates and independents in ethnic communities than in traditionally liberal white communities in L.A.


“Him spending this kind of money is going to help increase turnout,” said Fernando Guerra, a Loyola Marymount University professor of political science and Latino studies.

I know that Bass, through her activism and her organization Community Coalition, is very well known among Latinos in South and Central L.A. and she probably can count on votes from a large chunk of more progressive Latinos who identify with her politics. Interestingly, L.A. City Councilman Kevin De León, who ran for mayor in the primary, has not endorsed a candidate in the runoff yet.

In thinking about the larger stakes of this election, where the national midterms coincide for the first year with the local and state ones, I wonder if the local political class has learned the lesson that’s starting to be obvious at the national level: Latinos have a variety of political viewpoints and we shouldn’t be taken for granted.


Also, we want to hear our issues addressed directly. But is that happening, really?

“We know Latinos are not a monolith but does the California Democratic Party know the difference between Latinos in Sun Valley, Pacoima, Van Nuys, west of the 110 or east of the 110, Northeast and East L.A.?” asks Sonja Diaz, founding director of UCLA’s Latino Policy and Politics Institute.

It’s a good question. These local races are not partisan, but some of them look and feel just like it.

Take the L.A. County sheriff’s race.

President Biden and Democrats are scrambling to shore up their Latino support. Some activists say the administration should’ve acted sooner and done more.

Despite his controversial tenure, which has turned progressives against him, Sheriff Alex Villanueva won Latino precincts at the June primary. He ran as a progressive four years ago, and even though he has shown he isn’t one, he is better known than the challenger, former Long Beach Police Chief Robert Luna.

In a first runoff election for a local office in Los Angeles County with two Latinos running, Luna had a small edge in a recent poll, which found a lot of undecided voters. But how will Latinos decide?

“The sheriff races don’t carry the kind of political visibility that other races carry. So name recognition matters a lot,” said Raphael Sonenshein, executive director of the Pat Brown Institute for Public Affairs at Cal State Los Angeles. Villanueva has advertised in Spanish telling Latinos that Luna is a former Republican. Other Villanueva ads argue that politicians “have abandoned” the people.

The local Democratic Party has coalesced around Luna, but Diaz says she doesn’t see a strategy focused on Latinos, who could easily swing the race.


The same seems to be true for the congressional races in the county. Latino votes are key to one of the hardest-fought toss-up races in California — in District 27 in Antelope Valley/Santa Clarita between Republican Rep. Mike Garcia and State Assemblywoman Christy Smith, a Democrat. Democrats could have identified a Latino to run against Garcia, a Trump supporter, but they did not. Smith has lost twice to Garcia before.

The race between Republican Rep. David Valadao and Democrat Rudy Salas in the Central Valley is another toss-up, where the Latino vote is critical in the redrawn and more Democrat-friendly District 22.

More than 25 years ago, Latinos helped change the politics of California, after anti-immigrant Proposition 187 encouraged more than a million of us to become citizens and to vote.

Latino voters, particularly women, may turn out in big numbers to support Democrats this November. For these voters, the right to abortion is now a critically important issue, along with inflation, crime, gun violence, healthcare and jobs.

But the closer you get to home, the more retail politics matter and I am not so sure that Latinos, who make up nearly half of the population in L.A. County, are getting treated, with a few exceptions, like the kingmakers they are in our own backyard.

Pilar Marrero is a journalist who has covered the Latino community in Los Angeles and California for more than three decades.


Task:
One line below contains "CC(=O)c1ccc(CN)nn1". Quote it in full.

Data:
=====
# Tautomers (computed, gas phase, 298.15 K, ±0.5 kcal/mol)

| tautomer A | tautomer B | ΔH (A to B) (kcal/mol) | ΔG (A to B) (kcal/mol) |
| --- | --- | --- | --- |
| CC(=O)Oc1ccc(O)nn1 | C=C(O)Oc1ccc(=O)[nH]n1 | 18.3 | 19.1 |
| CC(=O)Oc1ccc(O)nn1 | C=C(O)Oc1ccc(O)nn1 | 21.2 | 22.2 |
| CC(=O)Oc1ccc(O)nn1 | CC(=O)Oc1ccc(=O)[nH]n1 | -5.1 | -5.2 |
| CC(=O)Oc1ccc(OC(C)=O)nn1 | C=C(O)Oc1ccc(OC(C)=O)nn1 | 20.7 | 21.4 |
| CC(=O)Oc1ccc(OC(C)=O)nn1 | C=C(O)Oc1ccc(OC(=C)O)nn1 | 42.1 | 44.2 |
| CC(=O)Oc1ccc(S)nn1 | C=C(O)Oc1ccc(=S)[nH]n1 | 20.9 | 21.9 |
| CC(=O)Oc1ccc(S)nn1 | C=C(O)Oc1ccc(S)nn1 | 20.8 | 21.9 |
| CC(=O)Oc1ccc(S)nn1 | CC(=O)Oc1ccc(=S)[nH]n1 | -3.7 | -3.3 |
| CC(=O)Oc1ccc([N+](=O)[O-])nn1 | C=C(O)Oc1ccc([N+](=O)[O-])nn1 | 20.6 | 21.7 |
| CC(=O)c1ccc(Br)nn1 | C=C(O)c1ccc(Br)nn1 | 8.5 | 9.4 |
| CC(=O)c1ccc(C(=O)O)nn1 | C=C(O)c1ccc(C(=O)O)nn1 | 8.1 | 8.9 |
| CC(=O)c1ccc(C(C)(C)C)nn1 | C=C(O)c1ccc(C(C)(C)C)nn1 | 8.5 | 9.3 |
| CC(=O)c1ccc(C(C)=O)nn1 | C=C(O)c1ccc(C(=C)O)nn1 | 16.2 | 17.9 |
| CC(=O)c1ccc(C(C)=O)nn1 | C=C(O)c1ccc(C(C)=O)nn1 | 7.8 | 8.3 |
| CC(=O)c1ccc(CN)nn1 | C=C(O)c1ccc(CN)nn1 | 8.3 | 9.2 |
| CC(=O)c1ccc(CO)nn1 | C=C(O)c1ccc(CO)nn1 | 8.5 | 9.4 |
| CC(=O)c1ccc(Cl)nn1 | C=C(O)c1ccc(Cl)nn1 | 8.5 | 9.4 |
| CC(=O)c1ccc(N)nn1 | C=C(O)c1ccc(N)nn1 | 9.3 | 10.3 |
| CC(=O)c1ccc(N)nn1 | CC(=O)C1=CCC(=N)N=N1 | 34.6 | 34.3 |
| CC(=O)c1ccc(N)nn1 | C=C(O)C1C=CC(=N)N=N1 | 48.1 | 48.4 |
| CC(=O)c1ccc(N)nn1 | CC(=O)C1C=CC(=N)N=N1 | 36.1 | 36.0 |
=====

Answer:
| CC(=O)c1ccc(CN)nn1 | C=C(O)c1ccc(CN)nn1 | 8.3 | 9.2 |